KOPTE – Korpus-Projekt zur Translationsevaluation

Aim of the project

KOPTE will enable research on translation evaluation in a university training course for translators and to focus on student's translation problems as well as their problem solving. To achieve this goal, the work envolves compiling a large corpus of student translations (Translation Learner Corpus) at Universität des Saarlandes. The languages covered are French and German. Thanks to financial support from the Institute for Applied Linguistics, Translation and Interpreting, the tedious task of transforming the texts into an electronic corpus and encoding them was facilitated by several student helpers. Additionally, students have the opportunity to prepare their final thesis (Diploma, BA, MA) in KOPTE and contribute to its annotation by doing so.


The KOPTE corpus is a multiple Translation Learner Corpus, including many translations of the same source text performed by trainee translators. Our team began to compile the corpus in summer 2009 with the collection of the corrected translations of fourth-year students (in the so-called Klausurenkurs, a translation class (FR-DE) to prepare for final exams ('Diplom-Übersetzer' at the time)). This was continued in the following semesters until winter semester 2011/12. After the diploma course was cancelled in 2012, there were no more students and the class was given up. Students participated for two or more semesters in the class, so the corpus does not only reflect the student's examination level, but also their development in the time before facing final exams. At the moment, texts from BA and MA translation classes, which constitute a longitudinal corpus over the whole academic cycle of students, are being integrated in KOPTE.

Most of the students consented to research done on the basis of their translations; in the Klausurenkurs alone 58 different translators were involved. Researcher and student helpers had to type the first 38 source texts to transform the manuscript translations into a format to be processed. The corpus texts are UTF-8 plain text files, line break only LF. File names are composed of 'AT' (Ausgangstext = source text) plus a three-digit text code and 'UE' (Übersetzer = translator) and a three-digit translator code, e.g. the version of translator 34 of source text 23 gets the file name 'AT023UE034'. The source text in this case is 'AT023UE000'.

Many of the trainee translators filled in a form to deliver translator metadata like languages studied, time and mode of language learning, media use, parent's origin, etc.

The KOPTE core corpus (KOPTE-KK) consists of Klausurenkurs texts (AT001-AT077), mainly German translations of newspaper articles from French newspapers, with a slight emphasis on opinion: commentaries or other richly structured texts were chosen deliberately because of the translation problems they present. The concept of the Klausurenkurs was to translate as much of the text (up to 2,400 characters) as possible in 45 minutes to achieve a solid translation. A monolingual dictionary was allowed. After moving into another room equipped with computers for every student (winter semester 10/11, starting with AT039), the students had free access to the Internet. For this reason, the texts no longer needed to have teacher notes with information in case of non-dictionary look-ups.

At the moment, the core corpus is being complemented by translations of BA and MA translation students, constituting – apart from the analysis of translation problems and students' translation solutions – a possibility for long-term studies of translation competence acquisition. KOPTE-BA and KOPTE-MA consist of different text types. The length of the texts is varying greatly from some lines (product packages) to complete 50-page reports on air quality in the Paris region in 2013. These translations are mostly not evaluated in terms of an evaluation scheme and a grade (except exam translations), but carry corrections from course sessions in form of insertions and deletions that are the result of discussion by students and the teacher. These corrections will be integrated into the translation texts as XML annotations. Furthermore, lemmatization, POS-tagging and the annotation of translation problems will enrich this subcorpus, similar to KOPTE-KK (cf. 3 – Corpus Encoding).

Corpus encoding

Researchers perform automatic tokenization, lemmatization and POS-tagging with TreeTagger (Schmid 1994) and the STTS tagset for German, Achim Stein's tagset for French (Stein 2003). Researchers annotate manually both the teacher's evaluations and passages that have caused translation problems to several students. These translation problems (UE-Pros) are being annotated according to their nature in the source text and to the solutions found by the students. Teacher's evaluation is annotation layer AWEv (Andrea Wurm Evaluation) and consists of positive and negative evaluation, i.e. posev and negev, with numbers indicating the weight of evaluated items (annotation scheme see appendix). Manual annotation is done with UAM Corpus Tool (O'Donnell 2008), which allows free design of annotation schemes and comes with an easy-to-use GUI.

Translator metadata are currently collected in an Excel spread sheet, but will be converted to XML and introduced into the corpus texts for query. The alignment is done with InterText (Vond?i?ka 2010, based on Hunalign) and will be incorporated in KOPTE_v3. The KOPTE corpus is processed with the IMS Corpus Workbench (Evert/Hardie 2011) and queried with its built-in Corpus Query Processor (CQP). KOPTE_v2_KK is now available in CQPweb (Hardie 2012; restricted access) with AT001 through AT077, UE001 through UE058 (i.e. KOPTE-KK) and the following annotations:

  1. lemmatization (TreeTagger DE and FR)
  2. POS (TreeTagger DE and FR)
  3. AWEv (where available, otherwise only negev/posev without differentiation)
  4. UE-Pros IDs (up001-01, up001-02, ..., up038-05, etc.; not for participles/gerundium and subjunctif)
  5. UE-Pros classification and translation solutions for
  • participles and gerundium (AT001-AT012; annotation layer 'Partizipialkonstruktionen', no IDs)
  • past participles (AT001-AT012; annotation layer 'Partizip_Perfekt', UE-Pros ID in this layer)
  • grammatical number (AT001-AT077; annotation layer 'Numerus', UE-Pros ID in this layer)
  • realia/proper names (AT001-AT004; annotation layer 'ER', ID in layer UE-Pros)
  • subjunctive (AT001-AT077; annotation layer 'Subjonctif', no IDs)
  • translation problems noticed during correction of target texts (AT001-AT066; annotation layer 'UE-Pros', ID in this layer) with one-layer categorization (e.g. punctuation, realia/proper names, content transfer etc.)

Source texts (KOPTE_v2_KK-AT) are stored up to now independently from target texts (KOPTE_v2_KK-ZT), which leads to two different CWB corpora. In KOPTE_v3, alignment asks for another corpus design.

Additionally, there are annotations already made, but not yet encoded in CWB:

  • proper names of institutions/organizations (AT001-AT012)
  • local and temporal adverbials (KOPTE-BA, KOPTE-MA)
  • selected cohesion phenomena.

Research projects and published works

Since the start of the project, four diploma theses, one MA and six BA theses have been finished. Several papers are already published.

Nathalie Mattick (BA) delivered a fine analysis of French past participles and the translation strategies used by students. Katharina Redeker (BA) in turn shed some light on the subjunctive, a mode that is non-existent in German. Helen Klein (BA) did a contrastive study of article use, while Johanna Czibulinski (BA) queried collocates from the source texts and compared their translations. Anke Fechter (BA) ventured herself on the unlaboured field of translator profiles, seeking methods to use data from KOPTE to get a grip on translator's personalities and competence acquisition. Vanessa Konzok (MA) was the first to work with BA/MA translations and tracked down progress in the development of translational competence using as in indicator the positioning of local and temporal adverbials in the sentence, a feature in which French and German differ quite a lot. Jana Stöckeler (DÜ) did an experiment with Translog (Jakobsen/Schou 1999), logging the translation process of AT026 for nine students also having handed in several translations to the corpus. Stefan Eich (DÜ) focused on proper names of institutions and organizations with regard to their problem causing potential, while Aleksandra Jagurinoska (DÜ) analysed grammatical number as a translation problem. Katja Palgen (DÜ) studied, in a contrastive way, French present participles and gerundium, analysing their rendering by different translators. Her excellent diploma thesis was published as a monograph in 2011. She graduated as the best student of her year.

In several articles up to date, I have been using data from KOPTE. Wurm (2012) is a rather qualitative study of two cohesion phenomena, one from the corpus alone, and the other with translation process data from the Translog experiment (keystroke logging files, recorded and transcribed retrospective protocols). A quantitative study of proper names and culture specific items as a translation problem has been presented at the GAL conference 2011 in Bayreuth and is now published in trans-kom.eu (Wurm 2013a). Another paper deals with a German unique item, 'Pronominaladverbien', and their cohesive use without prompting in the source text (Wurm 2014). With colleagues, we have been working on translation evaluation in human and MT settings, using KOPTE texts and my evaluations to compare with MT evaluation metrics (Vela, Schumann, Wurm 2014a, 2014b). Finally, this description of KOPTE_v2 is available online (Wurm 2015), based on the description already existing for Version 1 (Wurm 2013b).

Current research covers questions like the influence of translator's biography on translation quality, statistical analysis of evaluated items (Can we observe clustering of evaluation criteria?), establishment of translator and text profiles based on the metadata and the (evaluated) translations, possible correlations between text features and translation quality.


KOPTE is a corpus and a research project covering a huge variety of thematic approaches and allowing translation scholars to ask completely new questions. As far as long established strands of research are concerned, they can be reconsidered using empirical data not available beforehand. Students are keen on preparing their theses in KOPTE, because – as they tell me – they can immediately see the relevance of their research contributions. Future translators therefore do not only deliver their translations for research purposes. They get to work with them on their own while doing their first steps in the scholarly world.

To sum up, KOPTE can foster a multitude of work in the area of translation evaluation, translation competence (acquisition) and contrastive studies. It can be a node in the growing network of Translation Learner Corpora and bring forward pieces in the puzzle of results gained from them. This will help us to understand better what translation is and how it can be teached.

Project papers

Czibulinski, Johanna (2015): Französische Substantiv-Adjektiv-Kollokationen und ihre Übersetzung ins Deutsche. Eine quantitative und qualitative Fallstudie anhand des KOPTE-Korpus und die Methodik. unpublished Bachelor thesis, Institut für Angewandte Sprachwissenschaft sowie Übersetzen und Dolmetschen, Universität des Saarlandes, Saarbrücken

Eich, Stefan (2011): Die Eigennamen von Institutionen und Organisationen in der Übersetzung Französisch-Deutsch. Eine Untersuchung anhand des KOPTE-Korpus. unpublished diploma thesis, Institut für Angewandte Sprachwissenschaft sowie Übersetzen und Dolmetschen, Universität des Saarlandes, Saarbrücken

Fechter, Anke (2015): Erstellung von Übersetzerprofilen. unpublished Bachelor thesis, Institut für Angewandte Sprachwissenschaft sowie Übersetzen und Dolmetschen, Universität des Saarlandes, Saarbrücken

Jagurinoska, Aleksandra (2012): Numeruskategorien als Übersetzungsproblem im KOPTE-Korpus (Französisch-Deutsch). unpublished diploma thesis, Institut für Angewandte Sprachwissenschaft sowie Übersetzen und Dolmetschen, Universität des Saarlandes, Saarbrücken

Klein, Helen (2014): Fehlerquellen bei Lernenden des Studiengangs Übersetzung hinsichtlich der Unterschiede im Sprachsystem Französisch zum Sprachsystem Deutsch: Artikelgebrauch im Sprachvergleich. unpublished Bachelor thesis, Institut für Angewandte Sprachwissenschaft sowie Übersetzen und Dolmetschen, Universität des Saarlandes, Saarbrücken

Konzok, Vanessa (2013): Vom Bachelor zum Master – ein Einblick in die Entwicklungsstadien von Übersetzern. unpublished Master thesis, Institut für Angewandte Sprachwissenschaft sowie Übersetzen und Dolmetschen, Universität des Saarlandes, Saarbrücken

Mattick, Nathalie (2012): Die Übersetzung von Partizipialkonstruktionen mit Participe passé aus dem Französischen ins Deutsche im Rahmen des Projekts KOPTE. unpublished Bachelor thesis, Institut für Angewandte Sprachwissenschaft sowie Übersetzen und Dolmetschen, Universität des Saarlandes, Saarbrücken

Palgen, Katja (2011): Kontrastive Grammatik und Übersetzungsdidaktik. Übersetzungsprobleme und Lösungsstrategien beim Übersetzen von Gérondif und Participe présent aus dem Französischen ins Deutsche im Rahmen des Projekts KOPTE. Saarbrücken: VDM Verlag

Redeker, Katharina (2013): Subjonctif als Übersetzungsproblem in den französisch-deutschen Übersetzungen des KOPTE-Korpus – Wie u?bertragen Übersetzungslerner den Subjonctif ins Deutsche? unpublished Bachelor thesis, Institut für Angewandte Sprachwissenschaft sowie Übersetzen und Dolmetschen, Universität des Saarlandes, Saarbrücken

Stöckeler, Jana (2010): KOPTE: Korpusbasierte Translationsevaluierung – Übersetzungsprozess und Übersetzungsprodukt. unpublished diploma thesis, Institut für Angewandte Sprachwissenschaft sowie Übersetzen und Dolmetschen, Universität des Saarlandes, Saarbrücken

Vela, Mihaela; Schumann, Anne-Kathrin; Wurm, Andrea (2014a): 'Beyond Linguistic Equivalence. An Empirical Study of Translation Evaluation in a Translation Learner Corpus.' Proceedings of HaCat Workshop at EACL 2014. sites.google.com/site/hacat2014/program/papers (13.06.14)

Vela, Mihaela; Schumann, Anne-Kathrin; Wurm, Andrea (2014b): 'Human Translation Evaluation and its Coverage by Automatic Scores.' Proceedings of MTE Workshop at LREC 2014. mte2014.github.io (13.06.14)

Wurm, Andrea (2012): 'Kohäsive Makrostrukturen in Übersetzungen von Studenten auf Diplomniveau. Eine übersetzungsdidaktische Reflexion.' Atayan, Vahram; Wienen, Ursula (eds): Sprache – Rhetorik – Translation. Festschrift für Alberto Gil zu seinem 60. Geburtstag. Frankfurt a.M.: Peter Lang, 431-440

Wurm, Andrea (2013a): 'Eigennamen und Realia in einem Korpus studentischer Übersetzungen (KOPTE).' trans-kom 6 [2]. trans-kom.eu. 381–419

Wurm, Andrea (2013b): 'Presentation of the KOPTE Corpus.' describes KOPTE_v1, formerly online on fr46.uni-saarland.de/index.php, now substituted for Wurm (2016)

Wurm, Andrea (2014): 'Kohäsion, Korpora und der Erwerb von Translationskompetenz. Text- und korpuslinguistische Analysen anhand des KOPTE-Korpus.' Kerstin Kunz, Elke Teich, Silvia Hansen-Schirra, Stella Neumann, Peggy Daut (eds.): Caught in the Middle – Language Use and Translation. A Festschrift for Erich Steiner on the Occasion of his 60th Birthday. Saarbrücken: universaar Universitätsverlag des Saarlandes. 429–441

Wurm, Andrea (2016): 'Presentation of the KOPTE Corpus – Version 2.' online fr46.uni-saarland.de/index.php


Evert, Stefan; Hardie, Andrew (2011): 'Twenty-first century Corpus Workbench: Updating a query architecture for the new millennium.' Proceedings of the Corpus Linguistics 2011 conference, University of Birmingham, UK. cwb.sourceforge.net/doc_links.php

Hardie, Andrew (2012): 'CQPweb – combining power, flexibility and usability in a corpus analysis tool.' International Journal of Corpus Linguistics 17 (3); cwb.sourceforge.net/doc_links.php. 380-409

Jakobsen, Arnt Lykke; Schou, Lasse (1999): 'Translog documentation.' Hansen, Gyde (ed): Probing the Process In Translation: Methods and Results. Copenhagen Studies in Language, 24. Copenhagen: Samfundslitteratur. 149-184

O'Donnell, Michael (2008): 'The UAM CorpusTool: Software for corpus annotation and exploration.' Bretones Callejas, Carmen M. et al. (ed): Applied Linguistics Now: Understanding Language and Mind / La Lingüística Aplicada Hoy: Comprendiendo el Lenguaje y la Mente. Almería: Universidad de Almería. 1433-1447. www.wagsoft.com/Papers/index.html

Schmid, Helmut (1994): 'Probabilistic Part-of-Speech Tagging Using Decision Trees.' Proceedings of International Conference on New Methods in Language Processing, Manchester, UK. www.ims.uni-stuttgart.de/projekte/corplex/TreeTagger/

Stein, Achim (2003): French tagset for TreeTagger.

Vond?i?ka, Pavel (2010): InterText – parallel text alignment editor. wanthalf.saga.cz/intertext


Andrea Wurm's evaluation scheme = annotation scheme (AWEv)

The weight of evaluated items is indicated with numbers ranging from 1 (minor) to ~8 (major). The scheme is in German, but an English translation of categories and criteria is indicated in italics, following the German descriptor.

Task:
Write out the line further on that has "-2.823 1.760".

Data:
+++
Computed binding of pairs of molecules (isolated molecules, best geometry found, against the relaxed molecules far apart, machine-learned potential, ±0.4 kJ/mol):

pair: interaction energy (kJ/mol), closest contact
Cc1cnco1 with CF (fluoromethane): -14, H···F 2.39 Å

16
Cc1cnco1 and CF, interaction energy -14 kJ/mol
C -1.994 1.131 -1.728
C -0.911 1.119 -0.720
C -0.304 0.164 0.017
N 0.679 0.751 0.815
C 0.611 2.002 0.520
O -0.325 2.319 -0.402
H -1.634 1.507 -2.684
H -2.362 0.118 -1.870
H -2.823 1.760 -1.405
H -0.491 -0.894 0.038
H 1.197 2.812 0.914
C 1.733 -2.535 1.333
F 0.539 -2.933 0.741
H 2.544 -2.747 0.641
H 1.679 -1.470 1.541
H 1.864 -3.104 2.250


Computed bonds broken and formed (gas phase, 298.15 K, bond dissociation enthalpies in kJ/mol, machine-learned potential, ±2 kJ/mol):

CSC(C)(C)CC(C)(C)C + F (hydrogen fluoride) -> CF (fluoromethane) + CSC(C)CC(C)(C)C: ΔH 53 kJ/mol
  broken: C-C in CSC(C)(C)CC(C)(C)C 322, F-H in F (hydrogen fluoride) 570
  formed: C-F in CF (fluoromethane) 461, C-H in CSC(C)CC(C)(C)C 378

C=C=CC + BrBr (bromine) -> CBr (bromomethane) + C=C=CBr: ΔH -7 kJ/mol
  broken: C-C in C=C=CC 335, Br-Br in BrBr (bromine) 192
  formed: C-Br in CBr (bromomethane) 294, C-Br in C=C=CBr 240

CCc1ccccc1C1CC1 + OO (hydrogen peroxide) -> Oc1ccccc1C1CC1 + CCO (ethanol): ΔH -231 kJ/mol
  broken: C-C in CCc1ccccc1C1CC1 420, O-O in OO (hydrogen peroxide) 210
  formed: C-O in Oc1ccccc1C1CC1 468, C-O in CCO (ethanol) 393

COC(=O)CC(C)(C)CO + C (methane) -> CC (ethane) + COC(=O)CC(C)CO: ΔH 24 kJ/mol
  broken: C-C in COC(=O)CC(C)(C)CO 369, C-H in C (methane) 438
  formed: C-C in CC (ethane) 377, C-H in COC(=O)CC(C)CO 406
+++

Answer:
H -2.823 1.760 -1.405